Popular sticky tape to trap spotted lanternflies is slaughtering wildlife here

  • AD CRABLE | Outdoors/ Writer Aug 9, 2020

Many well-meaning Lancaster County residents are falling victim to a horrible solution-gone-wrong that is killing birds, animals, pollinators, and other beneficial insects by the thousands.

Trees in yards across the county are sporting bands of sticky tape designed to slow the invasion of spotted lanternflies, a destructive invasive insect that has exploded in the area this spring and summer.

Sticky tape, also known as sticky bands, has been the cheapest and easiest-to-install tool to arrest the bug and was recommended initially by state agencies and Penn State Extension services. The tape has become a big seller in garden shops and big-box stories like Lowe’s and Home Depot — the Lowe’s I went to was sold out — and online.

But that was before birds started showing up plastered alive against the sides of trees and people realized the solution is worse than the problem.

Tracie Young, a licensed rehabilitator who runs Raven Ridge Wildlife Center, in Washington Borough, has seen woodpeckers, hawks and other birds, as well as bats, opossums, snakes, flying and gray squirrels and other wildlife brought to the center on cutaway sections of tape by horrified residents.

Some of the wildlife is attracted to the tape by the sight of struggling insects. Others are just following their natural movements up and down trees.

“It’s very stressful to us when you have these animals who are crying out in pain and stressed out. It’s horrible and something has to be done,” Young says.

“All of us rehabbers are just flabbergasted that anyone would think this is a good idea”

Young estimates the center is getting about two birds or animals every day, grotesquely splayed on tape. With broken bones, tongues ripped out, skin pulled off and stressed, only about 10% survive.

If you find a bird or animal stuck on tape, do not try to free it. It takes special chemicals to dissolve the substance. Rather, cut the tape around the critter, place it in a box where it is warm and quiet and call Raven Ridge Wildlife Center at 717-808-2652.

A few weeks ago, The Schuylkill Center for Environmental Education, which includes a licensed wildlife rescue service for the Philadelphia area, put out an urgent bulletin with a #Saynotostickytape hashtag, noting it had received more than two dozen entangled birds in a single week.

Craig Boyhont, a Lititz resident, took a morning walk a few weeks ago and was surprised to see about two dozen homes sporting the tape on trees. He also spotted two dead downy woodpeckers stuck in different yards. One of the landowners, he noticed later, put chicken wire over the tape to spare birds. The other did nothing.

Few of the sticky tape manufacturers warn of collateral damage to wildlife, including beneficial insects that get stuck.

Now, alarmed wildlife rehabilitators around the state, Penn State Extension, the Pennsylvania Game Commission and others are trying to halt the killing. LNP has written stories (bit.ly/3gCNiDx) about the danger, but it still seems to be escalating.

Some residents have knocked on neighbors’ doors, alerting them to the wildlife threat in their yards.

Fortunately, it’s easy to avoid being an inadvertent animal killer: Don’t use the tape. There are other funnel-shaped traps, sometimes called circle traps, that hang on a tree and won’t catch wildlife. One new such product being suggested by rehabbers is The Lantern Trap! Go online to lanterntrap.com. Penn State Extension has been recommending a do-it-yourself circle trap (bit.ly/2PxaXJD).

If you want to use the sticky tape, it can be made safe by placing window or garden screen, landscape grid or chicken wire elevated over the top of the tape so lanternflies can climb into the trap but birds and animals don’t come in contact with the surface. Pushpins work well in fastening the screen or wire over the tape.

Pasted in at this point: calculated results
=====
# Computed conformers (isolated molecules, atoms numbered as in the SMILES, hydrogens last, from a machine-learned potential, ±0.1 kcal/mol)

## N#C[C@@]12CCC[C@H]1C[C@@](F)(/N=C/c1ccccc1C(F)F)C2

conformer: shape | ΔE (kcal/mol)
1: C8-C9-N11-C12 -120°; N11-C12-C13-C14 -161°; C17-C18-C19-F20 2° | 0.00
2: C8-C9-N11-C12 -117°; N11-C12-C13-C14 162°; C17-C18-C19-F20 114° | 0.12
3: C8-C9-N11-C12 -120°; N11-C12-C13-C14 -1°; C17-C18-C19-F20 -6° | 1.14
4: C8-C9-N11-C12 -120°; N11-C12-C13-C14 -1°; C17-C18-C19-F20 112° | 1.17

## NCc1coc([N+](=O)[O-])n1

1: H11-N1-C2-C3 -58°; N1-C2-C3-C4 121°; O5-C6-N7-O8 -178° | 0.00
2: H11-N1-C2-C3 58°; N1-C2-C3-C4 117°; O5-C6-N7-O8 -1° | 0.58
3: H11-N1-C2-C3 -71°; N1-C2-C3-C4 59°; O5-C6-N7-O8 -1° | 3.38

## C=CC[C@@H]1CC[C@@H](CCO)C1=O

1: C1-C2-C3-C4 118°; C2-C3-C4-C5 -65°; C6-C7-C8-C9 50°; C7-C8-C9-O10 48°; C8-C9-O10-H28 53° | 0.00
2: C1-C2-C3-C4 121°; C2-C3-C4-C5 -168°; C6-C7-C8-C9 50°; C7-C8-C9-O10 47°; C8-C9-O10-H28 55° | 1.03
3: C1-C2-C3-C4 118°; C2-C3-C4-C5 -68°; C6-C7-C8-C9 166°; C7-C8-C9-O10 46°; C8-C9-O10-H28 -79°; hydrogen bond O10-H···O12 2.10 Å | 1.14
4: C1-C2-C3-C4 119°; C2-C3-C4-C5 -68°; C6-C7-C8-C9 53°; C7-C8-C9-O10 55°; C8-C9-O10-H28 54° | 1.79
5: C1-C2-C3-C4 101°; C2-C3-C4-C5 55°; C6-C7-C8-C9 -65°; C7-C8-C9-O10 -57°; C8-C9-O10-H28 -64° | 2.03

## c1cc([C@@H]2CC[C@H](C3CCC3)C2)ccn1

1: C2-C3-C4-C5 53°; C6-C7-C8-C9 174° | 0.00
2: C2-C3-C4-C5 58°; C6-C7-C8-C9 176° | 0.01
3: C2-C3-C4-C5 57°; C6-C7-C8-C9 174° | 0.03
4: C2-C3-C4-C5 63°; C6-C7-C8-C9 175° | 0.14
5: C2-C3-C4-C5 169°; C6-C7-C8-C9 176° | 0.65

## C[Si](C)(C)[C@H]1C[C@@H](/C(=N/O)NS(=O)(=O)c2ccccc2)C1

1: C1-Si2-C5-C6 -168°; C6-C7-C8-N9 7°; C8-N9-O10-H35 176°; C7-C8-N11-S12 -35°; C8-N11-S12-O13 -173° | 0.00
2: C1-Si2-C5-C6 65°; C6-C7-C8-N9 -1°; C8-N9-O10-H35 -179°; C7-C8-N11-S12 35°; C8-N11-S12-O13 -56° | 0.08
3: C1-Si2-C5-C6 -168°; C6-C7-C8-N9 106°; C8-N9-O10-H35 178°; C7-C8-N11-S12 -35°; C8-N11-S12-O13 57° | 0.09
4: C1-Si2-C5-C6 72°; C6-C7-C8-N9 106°; C8-N9-O10-H35 179°; C7-C8-N11-S12 -34°; C8-N11-S12-O13 -172° | 0.10

## C[Si](C)(C)[C@H]1C[C@H](/C(=N\O)NS(=O)(=O)c2ccccc2)C1

1: C1-Si2-C5-C6 -172°; C6-C7-C8-N9 -55°; C8-N9-O10-H35 178°; C7-C8-N11-S12 40°; C8-N11-S12-O13 155° | 0.00
2: C1-Si2-C5-C6 -172°; C6-C7-C8-N9 -54°; C8-N9-O10-H35 -179°; C7-C8-N11-S12 52°; C8-N11-S12-O13 150° | 0.20
3: C1-Si2-C5-C6 -50°; C6-C7-C8-N9 -172°; C8-N9-O10-H35 179°; C7-C8-N11-S12 177°; C8-N11-S12-O13 -173° | 0.96
4: C1-Si2-C5-C6 -51°; C6-C7-C8-N9 52°; C8-N9-O10-H35 177°; C7-C8-N11-S12 177°; C8-N11-S12-O13 -176° | 1.17
5: C1-Si2-C5-C6 -51°; C6-C7-C8-N9 113°; C8-N9-O10-H35 175°; C7-C8-N11-S12 169°; C8-N11-S12-O13 -171° | 1.35

-----

# Enthalpies of homolysis (calculated, gas phase, 298.15 K, some bonds left out, ±0.02 eV)

## CSc1cc(C(F)(F)F)nc(C(N)=O)n1

bond	radicals formed	enthalpy of homolysis (eV)
C-F	CSc1cc([C](F)F)nc(C(N)=O)n1 + fluorine atom, [F]	5.135
N-H	CSc1cc(C(F)(F)F)nc(C([NH])=O)n1 + hydrogen atom, [H]	5.059
C-H	CSc1[c]c(C(F)(F)F)nc(C(N)=O)n1 + hydrogen atom, [H]	5.049
C-C	CSc1c[c]nc(C(N)=O)n1 + F[C](F)F	4.490
C-N	CSc1cc(C(F)(F)F)nc([C]=O)n1 + amino radical, [NH2]	4.490
C-C	CSc1cc(C(F)(F)F)n[c]n1 + N[C]=O	4.235
C-H	[CH2]Sc1cc(C(F)(F)F)nc(C(N)=O)n1 + hydrogen atom, [H]	4.154
C-S	C[S] + NC(=O)c1n[c]cc(C(F)(F)F)n1	3.800
C-S	methyl radical, [CH3] + NC(=O)c1nc([S])cc(C(F)(F)F)n1	3.474

## COC1CCN(C#N)C(=O)C1

bond	radicals formed	enthalpy of homolysis (eV)
C-N	COC1CC[N]C(=O)C1 + [C]#N	4.949
C-H	COC1[CH]CN(C#N)C(=O)C1 + hydrogen atom, [H]	4.386
=====

Others have suggested cutting sticky tape so that it is only 2 or 3 inches wide to reduce birds and animals becoming stuck.

“We’ve been trying to get people away from the sticky paper entirely,” says Heather Leach, a spotted lanternfly control expert with Penn State Extension. “A lot of people don’t want to use chemicals on their properties, but unfortunately the tape has had unintended consequences.”

Leach says residents shouldn’t feel a call to duty to use traps of any kind to halt the lanternfly spread. “We actually don’t think that trapping is likely to reduce the overall populations of spotted lanternflies,” she says, though she adds that use of the traps can knock down infestations of the bugs in individual yards or vulnerable trees.

“Everybody wants to do the right thing and we just have to get that measure out there to show what the right things is.”

The Pennsylvania Game Commission has addressed the problem with posts on Facebook and in field officer reports, recommending people wrap chicken wire around the tape strips.

Volunteers with Raven Ridge plan to soon get permission from local businesses to put up warnings of wildlife harm from sticky strips next to the products, and recommendations on how to make them safe.